Type Oceanographic cruise
Ship Le Suroît
Ship owner Ifremer
Dates 09/08/2002 - 09/09/2002
Chief scientist(s) LERICOLAIS Gilles ORCID


1625 route de Sainte-Anne

CS 10070


+33(0)2 98 22 40 40

DOI 10.17600/2020070

The objectives of the BLASON project are to investigate sedimentary records and processes across the NW margin of the Black Sea during the Late Quaternary, in relation with climatic, glacio-eustasy and sea level changes, as well as neotectonism and see their effect on how sandy bodies are desposited on the platform, slope and deep fan of the Danube. More specifically, the BLASON 2 cruise will provide information to (1) understand the effect of changes in water, sediment and organic matter inputs related to climate changes in Eurasia (ice cap changes), modifications in exchanges with the Mediterranean durin glacial/interglacial cycles (especially due to the sill effect from the Bosphorus strait) and the neotectonic; (2) compare sedimentation and depositing conditions in this confined sea with those prevailing in seas still linked to the world ocean. The recently proposed hypothesis of a catastrophic event occurring around 7500 BC, provoking an abrupt opening of the Bosphorus and a rise in the sea level of approximately 150 metres, provides additional, historical interest to the project. Techniques used include very high resolution geophysics, multibeam bathymetry and acousitc imaging, and sedimentary core sampling for sedimentological, bio-stratigraphic, geochimical, magnetic and geotechnical analyses. The related programmes are BLASON and ASSEMBLAGE. ENGLISH - The objectives of the BLASON project are to investigate sedimentary records and processes across the NW margin of the Black Sea during Late Quaternary, in relation with climatic and sea level changes, as well as neotectonism. This area was of particular interest because it corresponds to the main depocenter related to large rivers, especially the Danube river.

Data managed by SISMER

Sampling operations



Popescu Speranta-Maria, Jimenez-Moreno Gonzalo, Klotz Stefan, Lericolais GillesORCID, Guichard François, Cagatay M. Namik, Giosan Liviu, Calleja Michel, Fauquette Séverine, Suc Jean-Pierre (2021). Late Quaternary vegetation and climate of SE Europe – NW Asia according to pollen records in three offshore cores from the Black and Marmara seas. Palaeobiodiversity And Palaeoenvironments, 101(1), 197-212. Publisher's official version : , Open Access version :

Lericolais GillesORCID, Algan Oya, Morigi Caterina, Okay Seda, Kirci-Elmas Elmas, Cifci Gunay (2019). Overview of the Bosphorus Depositional Fan from Data Sets Recovered on the Black Sea Shelf off the Strait of Istanbul. International Journal of Environmental Sciences & Natural Resources, 17(1), 555959 (19p.). Publisher's official version : , Open Access version :

Van Baak Christiaan G. C., Krijgsman Wout, Magyar Imre, Sztano Orsolya, Golovina Larisa A., Grothe Arjen, Hoyle Thomas M., Mandic Oleg, Patina Irina S., Popov Sergey V., Radionova Eleonora P., Stoica Marius, Vasiliev Iuliana (2017). Paratethys response to the Messinian salinity crisis. Earth-science Reviews, 172, 193-223.

Riboulot VincentORCID, Cattaneo AntonioORCID, Scalabrin CarlaORCID, Gaillot Arnaud, Jouet Gwenael, Ballas Gregory, Marsset TaniaORCID, Garziglia Sebastien, Ker StephanORCID (2017). La géomorphologie des fonds marins et la présence d’hydrates de gaz contrôlent les émissions de gaz dans la Mer Noire au large de la Roumanie / Control of the geomorphology and gas hydrate extent on widespread gas emissions offshore Romania. Bulletin De La Societe Geologique De France, 188(4), 26 (1-12). Publisher's official version : , Open Access version :

Constantinescu Adriana, Toucanne SamuelORCID, Dennielou BernardORCID, Jorry StephanORCID, Mulder T., Lericolais GillesORCID (2015). Evolution of the danube deep-sea fan since the last glacial maximum: New insights into Black Sea water-level fluctuations. Marine Geology, 367, 50-68. Publisher's official version : , Open Access version :

Suc Jean-Pierre, Gillet Herve, Cagatay M. Namik, Popescu Speranta-Maria, Lericolais GillesORCID, Armijo Rolando, Melinte-Dobrinescu Mihaela Carmen, Sen Sevket, Clauzon Georges, Sakinc Mehmet, Zabci Cengiz, Ucarkus Gulsen, Meyer Bertrand, Cakir Ziyadin, Karakas Cagil, Jouannic Gwenael, Macalet Rodica (2015). The region of the Strandja Sill (North Turkey) and the Messinian events. Marine And Petroleum Geology, 66, 149-164. Publisher's official version : , Open Access version :

Lericolais GillesORCID, Bourget Julien, Popescu Irina, Jermannaud Paul, Mulder T., Jorry StephanORCID, Panin N. (2013). Late Quaternary deep-sea sedimentation in the western Black Sea: New insights from recent coring and seismic data in the deep basin. Global And Planetary Change, 103, 232-247. Publisher's official version : , Open Access version :

Lericolais GillesORCID, Guichard F., Morigi C., Minereau Amelie, Popescu Irina, Radan S. (2010). A post Younger Dryas Black Sea regression identified from sequence stratigraphy correlated to core analysis and dating. Quaternary International, 225(2), 199-209. Publisher's official version : , Open Access version :

Soulet Guillaume, Delaygue G., Vallet-Coulomb C., Boettcher M. E., Sonzogni C., Lericolais GillesORCID, Bard E. (2010). Glacial hydrologic conditions in the Black Sea reconstructed using geochemical pore water profiles. Earth And Planetary Science Letters, 296(1-2), 57-66. Publisher's official version : , Open Access version :

Lericolais GillesORCID, Bulois C., Gillet Herve, Guichard F. (2009). High frequency sea level fluctuations recorded in the Black Sea since the LGM. Global and Planetary Change, 66(1-2), 65-75. Publisher's official version : , Open Access version :

Gillet Herve, Lericolais GillesORCID, Rehault Jean Pierre (2007). Messinian event in the black sea: Evidence of a Messinian erosional surface. Marine Geology, 244(1-4), 142-165. Publisher's official version : , Open Access version :

Giunta Simona, Morigi Caterina, Negri Alessandra, Guichard Francois, Lericolais GillesORCID (2007). Holocene biostratigraphy and paleoenvironmental changes in the Black Sea based on calcareous nannoplankton. Marine Micropaleontology, 63(1-2), 91-110. Publisher's official version : , Open Access version :

Popescu Irina, de Batist Marc, Lericolais GillesORCID, Nouze Herve, Poort Jeffrey, Panin Nicolae, Versteeg Wim, Gillet Herve (2006). Multiple bottom-simulating reflections in the Black Sea: Potential proxies of past climate conditions. Marine Geology, 227(3-4), 163-176. Publisher's official version : , Open Access version :

Mienert Jurgen, Weaver Philip, Berne Serge, Dullo Wolf, Evans Dan, Freiwald André, Henriet Jean-Pierre, Joergensen B.B., Lericolais GillesORCID, Lykousis Vasilios, Parkes John, Trincardi Fabio, Westbrook Graham (2004). Overview of Recent, Ongoing, and Future Investigations on the Dynamics and Evolution of European Margins. Oceanography, 17(4), 16-33.

Popescu Irina, Lericolais GillesORCID, Panin Nicolae, Normand Alain, Dinu Cornel, Le Drezen Eliane (2004). The Danube submarine canyon (Black Sea): morphology and sedimentary processes. Marine Geology, 206(1-4), 249-265. Publisher's official version : , Open Access version :

Gillet Herve, Lericolais GillesORCID, Rehault Jean Pierre, Dinu C (2003). The Oligo-Miocene stratigraphy and the Messinian erosional surface in Black Sea, high-resolution seismic stratigraphy. Comptes Rendus Geoscience, 335(12), 907-916.

Major Candace, Ryan William, Lericolais GillesORCID, Hajdas Irka (2002). Constraints on Black Sea outflow to the Sea of Marmara during the last glacial-interglacial transition. Marine Geology, 190(1-2), 19-34. Publisher's official version : , Open Access version :

Strechie C, Andre F, Jelinowska A, Tucholka P, Guichard F, Lericolais GillesORCID, Panin N (2002). Magnetic minerals as indicators of major environmental change in holocene Black Sea sediments: preliminary results. Physics And Chemistry Of The Earth, 27(25-31), 1363-1370.

Popescu Irina, Lericolais GillesORCID, Panin N, Wong H, Droz Laurence (2001). Late Quaternary channel avulsions on the Danube deep-sea fan, Black Sea. Marine Geology, 179(1-2), 25-37. Publisher's official version : , Open Access version :

References of Articles published in other Periodicals or Scientific Works acclaimed in the Field

Okay Seda, Jupinet Benoit, Lericolais GillesORCID, Cifci Gunay, Morigi Catherina (2011). Morphological and Stratigraphic Investigation of a Holocene Subaqueous Shelf Fan, North of the Istanbul Strait in the Black Sea. Turkish Journal Of Earth Sciences, 20(3), 287-305. Open Access version :

Clauzon Georges, Suc Jean-Pierre, Popescu Speranta-Maria, Melinte-Dobrinescu Mihaela Carmen, Quillévéré Frédéric, Warny Sophie A, Fauquette Sévrine, Armijo Rolando, Meyer Bertrand, Rubino Jean-Loup, Lericolais GillesORCID, Gillet Hervé, Cagatay M. Namik, Ucarkus Gülsen, Escarguel Gilles, Jouannic Gwénaël, Dalesme Florent (2008). Chronology of the Messinian events and paleogeography of the Mediterranean region s.l. CIESM workshop monographs, (33), 31-37.

Lericolais GillesORCID, Popescu Irina, Panin Nicolae, Guichard François, Popescu Sperenta, Manolakakis Laurence (2004). Evidence from recent oceanographic surveys of a last rapid sea level rise of the Black Sea. CIESM workshop monographs, (24), 109-117.

Lericolais, G., Le Drezen, E., Nouzé, H., Gillet, H., Ergun, M., Cifci, G., Avci, M., Dondurur, D. et Okay, S., (2002): Recent canyon heads evidenced at the Bosphorus outlet - EOS transactions.

Lericolais, G., (2001): Nouvelles données sur l'évolution de la mer Noire in E. Universalis Eds., Universalia 2001, Sciences de la Terre, Encyclopaedia Universalis, 233-237 p.

References of Technical Reports

Flemming Nicholas, Cagatay M. Namik, Chiocci Francesco Latino, Galanidou Nena, Jons Hauke, Lericolais GillesORCID, Missiaen Tine, Moore Fionnbarr, Rosentau Alar, Sakellariou Dimitris, Skar Brigitte, Stevenson Alan, Weerts Henk (2014). Land Beneath the Waves. Submerged landscapes and sea level change. A joint geoscience-humanities strategy for European Continental Shelf Prehistoric Rese. Chu, N.C. and McDonough, N. (Eds.) Position Paper 21 of the European Marine Board, Ostend, Belgium. 171 pp. ISBN 978-94-920430-3-0.

Lericolais GillesORCID (2002). Compte-rendu de campagne à la mer sur un navire hauturier Ifremer. BLASON 2.

(2002) Blason 2.

References of Articles published in periodicals and magazines for the general public

La Recherche - Hors série n°11 (2003) - La terre

Aventures de l'Histoire 2002 - N°9 - Déluge : la Bible disait vrai !

Cahiers de Science et Vie - n° 72 - December 2002 -Le déluge -

Die Welt - March 8 2002 -Eine Flut wie von 10 000 Niagara-Fällen

L'histoire - N° 251 2002 - La Bible et la science. Le Déluge a-t-il eu lieu ?

Ouest-France - February 23 2002 - "Le Géologue n'attend pas le déluge, il le traque"

Progrès - Courrier - 12 December 2002 - Quand la science confirme les textes bibliques.

Science et Vie - May 2002 n° 1016 - Et si la Bible disait vrai? Les dix plaies d?Égypte expliquée par la science.

L'histoire - N° 251 - March 2001- La Bible et la science. Le Déluge a-t-il eu lieu ?

Le Figaro - October 15 2001 - La mer Noire hantée par le Déluge

Le Point - n°1495 - May 11 2001 - "Déluge: Mythe et réalité"

National Geographic, French version - May 2001

Pour La Science - n° 284 - June 2001 - "La Catastrophe du Bosphore"

UNISCOPE - n° 433 (Suisse)- November 20 2001 - Le déluge a-t-il existé ? -

Lericolais, G., (2001): La catastrophe du Bosphore - Pour la Science, 284, 30-37.

Cosinus, June 2000, n°7, p. 2, "Des traces du Déluge en Mer Noire ? "

La Recherche January 2000, "Gilles Lericolais est géologue au laboratoire de Géosciences marine à L'IFREMER"

Libération September 28 2000, "Et du déluge naquit la mer Noire"

Science et Vie Hors série - n° 213 - December 2000 - "Sur les traces du déluge"

Science et Vie Junior - November 2000 - Inondation "Sur la piste de Noé"

Le Télégramme June 4 1999, "Mission en Mer noire: la carotte remonte au déluge"

Libération March 9 1999 -"Il voit le Déluge dans une carotte"

New York Times - January 5, 1999, "Plumbing Black Sea for Proof of the Deluge"

San Jose Mercury News - January 12, 1999

Libération June 2 1998 -"Dix mille ans sous la mer Noire"

Science et Vie - November 1998

References of International Seminar Communications

Lericolais, G., Panin, N., Guichard, F., Popescu, I. et crew, B. s., (2003): The Black Sea as a record of the younger Dryas climate change. - IGCP464 "Continental shelves during the last glacial cycle", annual conferenc, Wollongong (Au), 42.

Lericolais, G., Popescu, I., Guichard, F. et team, A. s., (2003): Questions on the sea level fluctuations in the Black Sea since the Last Glacial Maximum : ASSEMBLAGE PROJECT. - Ocean Margin Conference, Paris (Fr), 139.

Lericolais, G., Popescu, I., Panin, N., Le Drezen, E., Nouzé, H., Gillet, H. et Garfield, T. R., (2003): The Danube deep-sea fan functioning in a freshwater environment during LGM. - IGCP464 "Continental shelves during the last glacial cycle", annual conferenc, Wollongong (Au), 41.

Popescu, I., De Batist, M., Lericolais, G. et Panin, N., (2003): Characteristics of the gas-charged sediments in the north-western Black Sea. - Ocean Margin Conference, Paris (Fr),

Popescu, I., Lericolais, G. et De Batist, M., (2003): Gas-related instability: a possible control for canyon development in the north-western Black Sea. - Ocean Margin Conference, Paris (Fr), 238.

Lericolais, G., Popescu, I., Panin, N., Le Drezen, E., Normand, A., Nouzé, H. et Garfield, T. R., (2002): Viteaz Canyon, The only sediment pathway of the Black Sea Shelf ? - CIESM Workshop series, 17, 77-80.

Popescu, I., Lericolais, G., Panin, N., Droz, L., Wong, H. K. et Dinu, C., (2002): Architecture and recent sedimentary evolution of the Danube deep-sea fan (Black Sea) - CIESM Workshop series, 17, 81-84.

Lericolais, G., Panin, N., Guichard, F. et Major, C. O., (2001): A high-resolution record of the Late Glacial Maximum event in the Western Black Sea. - IGCP 464 - 1st International Congress, Hong-Kong,

# Crystal structures (calculated, ±0.05 eV per atom)

### LaNdNi2
Space group P2/m (No. 10), 12 atoms in the conventional cell
Cell: a = 7.007 Å, b = 3.492 Å, c = 10.495 Å, β = 90.12 °
La ×2 at 0.0007 0.5000 0.3365; neighbours 8 Ni at 3.02–3.15 Å, 7 La at 3.43–4.98 Å, 11 Nd at 3.50–4.97 Å
La ×1 at 0.5000 0.5000 0.0000; neighbours 8 Ni at 3.06 Å, 12 Nd at 3.47–4.95 Å, 6 La at 3.49–4.98 Å
Nd ×2 at 0.5012 0.5000 0.3308; neighbours 8 Ni at 2.93–3.06 Å, 11 La at 3.47–4.96 Å, 7 Nd at 3.49–4.98 Å
Nd ×1 at 0.0000 0.5000 0.0000; neighbours 8 Ni at 2.98 Å, 6 Nd at 3.49–4.93 Å, 12 La at 3.50–4.97 Å
Ni ×2 at 0.7600 0.0000 0.1651; neighbours 4 Nd at 2.98–3.06 Å, 4 La at 3.02–3.06 Å
Ni ×2 at 0.7193 0.0000 0.5011; neighbours 4 Nd at 2.93 Å, 1 Ni at 3.07 Å, 4 La at 3.13–3.15 Å
Ni ×2 at 0.7582 0.0000 0.8338; neighbours 4 Nd at 2.99–3.05 Å, 4 La at 3.02–3.06 Å
Volume 85.6 Å³ per formula unit, formation energy -0.96 eV per formula unit

### La4Nd4S4O7
Space group Cm (No. 8), 38 atoms in the conventional cell
Cell: a = 13.666 Å, b = 7.956 Å, c = 9.706 Å, β = 134.75 °
La ×2 at 0.8108 0.0000 0.8333; neighbours 4 O at 2.39–2.43 Å, 3 S at 3.01 Å
La ×2 at 0.3070 0.0000 0.8256; neighbours 3 O at 2.37–2.39 Å, 3 S at 2.99–3.01 Å
La ×4 at 0.0627 0.2443 0.3373; neighbours 3 O at 2.37–2.39 Å, 3 S at 3.00–3.03 Å
Nd ×4 at 0.4479 0.2509 0.6673; neighbours 4 O at 2.34–2.41 Å, 3 S at 2.94–2.98 Å
Nd ×2 at 0.2038 0.5000 0.1666; neighbours 3 O at 2.36 Å, 3 S at 2.90–2.94 Å
Nd ×2 at 0.6972 0.5000 0.1656; neighbours 4 O at 2.35–2.40 Å, 3 S at 2.96 Å
S ×4 at 0.7534 0.7474 0.0002; neighbours 3 Nd at 2.94–2.98 Å, 3 La at 3.01 Å
S ×2 at 0.0003 0.5000 0.4983; neighbours 3 Nd at 2.96–2.97 Å, 3 La at 3.02 Å
S ×2 at 0.0001 0.0000 0.5017; neighbours 3 Nd at 2.90–2.94 Å, 3 La at 2.99 Å
O ×2 at 0.4888 0.5000 0.8341; neighbours 3 Nd at 2.36 Å, 1 La at 2.43 Å
O ×2 at 0.4893 0.0000 0.8403; neighbours 3 Nd at 2.36–2.41 Å, 1 La at 2.39 Å
O ×4 at 0.2335 0.7452 0.3294; neighbours 3 Nd at 2.36–2.41 Å, 1 La at 2.39 Å
O ×4 at 0.2765 0.2508 0.6667; neighbours 1 Nd at 2.34 Å, 3 La at 2.37–2.39 Å
O ×2 at 0.0258 0.0000 0.1660; neighbours 1 Nd at 2.35 Å, 3 La at 2.37–2.39 Å
Volume 374.7 Å³ per formula unit, formation energy -62.37 eV per formula unit

### LaNdZn2
Space group Fm-3m (No. 225), 16 atoms in the conventional cell
Cell: a = 7.387 Å
La ×4 at 0.0000 0.5000 0.5000; neighbours 8 Zn at 3.20 Å, 6 Nd at 3.69 Å
Nd ×4 at 0.0000 0.5000 0.0000; neighbours 8 Zn at 3.20 Å, 6 La at 3.69 Å
Zn ×8 at 0.7500 0.7500 0.2500; neighbours 4 Nd at 3.20 Å, 4 La at 3.20 Å
Volume 100.8 Å³ per formula unit, formation energy -1.24 eV per formula unit
Same arrangement of atoms: PmPrZn2, CaEuGa2, CaNdHg2, CaEuHg2

-----

Polymorphs of Sr5Si3 (computed, from a machine-learned potential, ±7 meV/atom)

A) I4/m, 249.9 Å³ per formula unit, relative energy 95 meV/atom; a = 12.470 Å, c = 6.429 Å
   Sr (0.701, 0.580, 0.000): 4 Si at 3.31–3.36 Å, 9 Sr at 3.61–4.18 Å
   Sr (0.091, 0.218, 0.000): 6 Si at 3.19–3.64 Å, 9 Sr at 3.61–4.17 Å
   Sr (0.000, 0.500, 0.250): 4 Si at 3.16 Å, 10 Sr at 3.21–4.18 Å
   Si (0.159, 0.650, 0.000): 8 Sr at 3.16–3.64 Å
   Si (0.000, 0.000, 0.190): 1 Si at 2.45 Å, 8 Sr at 3.19–3.35 Å
B) I4/mcm, 252.9 Å³ per formula unit, relative energy 0 meV/atom; a = 8.032 Å, c = 15.679 Å
   Sr (0.821, 0.679, 0.359): 5 Si at 3.25–3.41 Å, 11 Sr at 3.69–4.47 Å
   Sr (0.000, 0.000, 0.500): 4 Si at 3.26 Å, 8 Sr at 3.69 Å
   Si (0.109, 0.609, 0.500): 1 Si at 2.47 Å, 8 Sr at 3.25–3.27 Å
The page goes on here.

Major, C. O., Goldstein, S. L., Ryan, W. B. F. et Piotrowski, A., (2001): Sr chemistry of mollusk shells shows river/marine water mixing in the Black Sea. 82(47) - AGU, Fall meeting 2001, San Francisco, 608-609.

Strechie, C., André, F., Jelinowska, A., Tucholka, P., Lericolais, G., Guichard, F. et Panin, N., (2001): Magnetic minerals as indicators of major environmental change in Holocene Black Sea sediments. - SEG, Nice (Fr).

Lericolais, G., Panin, N., Ryan, W. B. F., Guichard, F., Berné, S., Popescu, I., Ion, G. et Blason scientific crew, (2000): A major erosional surface recognized on Black Sea seismic data during Blason survey. - International Geophysical Conference & Exposition, Bucharest (Ro).

Lericolais, G., Panin, N., Ryan, W. B. F., Guichard, F., Berné, S., Popescu, I., Ion, G. et Blason scientific crew, (2000): An abrupt transition 7500 years ago in the Black Sea results of the BlaSON survey (Romanian shelf). - IGCP 396 - 31st International Geological Congress, Rio de Janeiro (Brazil).

Major, C. O., Ryan, W. B. F., Hajdas, I. et Bonani, G., (2000): Late Pleistocene sequences of the Black Sea shelf: calibration by AMS 14C.- Institute of Particle Physics, HPK, ETH Hönggerberg.

Next comes a data listing. The piece continues afterwards.
Crystal structures (calculated, from a machine-learned potential, ±0.05 eV per atom)

### RhSb3
Space group Im-3 (No. 204), 32 atoms in the conventional cell
Cell: a = 9.215 Å
Sb ×24 at 0.8400 0.5000 0.3457; neighbours 2 Rh at 2.60 Å, 2 Sb at 2.84–2.95 Å
Rh ×8 at 0.7500 0.7500 0.2500; neighbours 6 Sb at 2.60 Å
Volume 97.8 Å³ per formula unit, formation energy -1.81 eV per formula unit
Same arrangement of atoms: RhAs3, RhP3, IrAs3, FeSb3

---

### NiTi3Sn2P6O24
Space group R3 (No. 146), 108 atoms in the conventional cell
Cell: a = 8.263 Å, c = 23.096 Å
Ti ×3 at 0.3333 0.6667 0.8136; neighbours 6 O at 1.88–1.98 Å
Ti ×3 at 0.6667 0.3333 0.6873; neighbours 6 O at 1.91 Å
Ti ×3 at 0.6667 0.3333 0.9884; neighbours 6 O at 1.83–2.10 Å
Ni ×3 at 0.0000 0.0000 0.8436; neighbours 6 O at 1.98–2.16 Å
Sn ×3 at 0.0000 0.0000 0.9750; neighbours 3 O at 2.17 Å
Sn ×3 at 0.6667 0.3333 0.8488; neighbours 3 O at 2.25 Å
P ×9 at 0.7133 0.7096 0.7522; neighbours 4 O at 1.50–1.57 Å
P ×9 at 0.0468 0.6618 0.9165; neighbours 4 O at 1.51–1.56 Å
O ×9 at 0.5192 0.8616 0.9728; neighbours 1 P at 1.51 Å, 1 Ti at 1.92 Å
O ×9 at 0.5466 0.7338 0.7678; neighbours 1 P at 1.53 Å, 1 Ti at 1.88 Å
O ×9 at 0.8540 0.7641 0.7998; neighbours 1 P at 1.50 Å, 1 Ni at 1.98 Å
O ×9 at 0.6387 0.5053 0.7356; neighbours 1 P at 1.53 Å, 1 Ti at 1.91 Å
O ×9 at 0.1164 0.6038 0.8643; neighbours 1 P at 1.51 Å, 1 Ti at 1.98 Å
O ×9 at 0.0690 0.8573 0.9090; neighbours 1 P at 1.54 Å, 1 Ni at 2.16 Å, 1 Sn at 2.17 Å
O ×9 at 0.8351 0.5169 0.9229; neighbours 1 P at 1.56 Å, 1 Ti at 2.10 Å, 1 Sn at 2.25 Å
O ×9 at 0.0318 0.2048 0.6956; neighbours 1 P at 1.57 Å, 1 Ti at 1.83 Å
Volume 455.3 Å³ per formula unit, formation energy -92.24 eV per formula unit

---

### NdFe10Mo2N
Space group Immm (No. 71), 28 atoms in the conventional cell
Cell: a = 4.849 Å, b = 8.629 Å, c = 8.691 Å
Nd ×2 at 0.5000 0.0000 0.5000; neighbours 2 N at 2.42 Å, 18 Fe at 3.09–3.29 Å, 2 Mo at 3.12 Å
Fe ×4 at 0.5000 0.5000 0.2207; neighbours 1 N at 1.92 Å, 8 Fe at 2.49–2.72 Å, 2 Mo at 2.70 Å, 2 Nd at 3.09 Å
Fe ×4 at 0.0000 0.7768 0.5000; neighbours 1 N at 1.93 Å, 8 Fe at 2.50–2.72 Å, 2 Mo at 2.70 Å, 2 Nd at 3.10 Å
Fe ×8 at 0.2500 0.7500 0.2500; neighbours 8 Fe at 2.42–2.65 Å, 2 Mo at 2.67 Å, 2 Nd at 3.29 Å
Fe ×4 at 0.0000 0.5000 0.6395; neighbours 9 Fe at 2.42–2.71 Å, 4 Mo at 2.96 Å, 1 Nd at 3.13 Å
Mo ×4 at 0.5000 0.3618 0.5000; neighbours 1 Mo at 2.39 Å, 12 Fe at 2.67–2.96 Å, 1 Nd at 3.12 Å
N ×2 at 0.0000 0.0000 0.5000; neighbours 4 Fe at 1.92 Å, 2 Nd at 2.42 Å
Volume 181.8 Å³ per formula unit, formation energy -0.88 eV per formula unit

---

### Li3Bi2P3O12
Space group C2 (No. 5), 80 atoms in the conventional cell
Cell: a = 8.351 Å, b = 5.390 Å, c = 21.228 Å, β = 90.66 °
Li ×4 at 0.9760 0.0231 0.6530; neighbours 5 O at 1.97–2.29 Å
Li ×4 at 0.3467 0.0750 0.4065; neighbours 5 O at 1.92–2.20 Å
Li ×4 at 0.2789 0.8776 0.6956; neighbours 4 O at 1.89–2.08 Å
Bi ×2 at 0.5000 0.4882 0.0000; neighbours 6 O at 2.19–2.72 Å
Bi ×4 at 0.9926 0.9956 0.8202; neighbours 6 O at 2.19–2.73 Å
Bi ×2 at 0.5000 0.5167 0.5000; neighbours 6 O at 2.23–2.47 Å
P ×4 at 0.3637 0.9838 0.2679; neighbours 4 O at 1.52–1.58 Å
P ×4 at 0.3495 0.9895 0.9110; neighbours 4 O at 1.52–1.56 Å
P ×4 at 0.3449 0.0280 0.5700; neighbours 4 O at 1.51–1.56 Å
O ×4 at 0.4619 0.7642 0.9258; neighbours 1 P at 1.56 Å, 2 Bi at 2.19–2.68 Å
O ×4 at 0.5071 0.8129 0.2803; neighbours 1 P at 1.53 Å, 2 Li at 1.89–2.11 Å, 1 Bi at 2.73 Å
Back to the piece.

Major, C. O., Ryan, W. B. F., Haxby, W. F., Lericolais, G., Berné, S., Panin, N. et Ion, G., (2000): Unconformities, anomalousiy dense sediments, dunes, and depressions of the Black Sea shelf. 81 - AGU 2000 Fall Meeting, San Francisco (USA), 48.

Lericolais, G., Panin, N., Ryan, W. B. F., Guichard, F., Berné, S., Ion, G. et Blason scientific crew, (1999): Preliminary Results of the BlaSON Survey (N-W Black Sea Shelf) : Quaternary Sea-Level Fluctuations in the Black-Sea. - IGCP 396 - Annual Meeting, Cape-Town (SAR).

Lericolais, G., Panin, N., Ryan, W. B. F., Guichard, F., Berné, S., Ion, G. et Blason scientific crew, (1999): Quaternary sea-level fluctuations in the Black-Sea, new discoveries during Blason survey on the North Western Black Sea Shelf. - Oceanography of the Eastern Mediterranean and Black Sea : Similarities and differences of two interconnected basins - EU, IO/NCMR, IOC/UNESCO, Athens (Greece).

Lericolais, G., Panin, N., Popescu, I., Berné, S., Ion, G. et Blason scientific crew, (1998): Danube and Dniepr paleovalleys : New discoveries during BlaSON survey on the north western Black Sea shelf. - 3rd International Conference on the Petroleum Geology and Hydrocarbon Potential of the Black and Caspian Seas Area., Constanza (Romania).

References of National Seminar Communications

Gillet, H., Lericolais, G., Rehault, J.-P. et Dinu, C., (2003): Enregistrement d'une surface de ravinement messinienne en mer Noire. 335 - 9ème Congrès Français de Sédimentologie, Bordeaux, 228-229.

Lericolais, G., Panin, N., Popescu, I., Guichard, F. et Blason, l. é. s., (2003): Les variations du niveau marin en Mer Noire depuis le dernier maximum glaciaire. 38 (Livre des résumés) - 9ème Congrès Français de Sédimentologie, Bordeaux, 305-306.

Lericolais, G., Popescu, I., Panin, N., Le Drezen, E., Nouze, H., Gillet, H. et Garfield, T. R., (2003): La mise en place de l'éventail profond du Danube en milieu lacustre. 38 (Livre des résumés) - 9ème Congrès Français de Sédimentologie, Bordeaux, 307.

Popescu, I., Lericolais, G., Panin, N. et Normand, A., (2003): Architecture et fonctionnement du système canyon du Danube-chenal du Danube (Mer Noire). 38 (Livre des résumés) - 9ème Congrès Français de Sédimentologie, Bordeaux, 412.

Gillet, H., Lericolais, G., Réhault, J.-P., Panin, N. et Dinu, C., (2002): Discontinuités tertiaires sur la plate-forme roumano-ukrainienne (mer Noire), stratigraphie sismique HR issue de la mission BlaSON. - RST 2002, Nantes.

Lericolais, G., Panin, N., Guichard, F., Popescu, I. et Ryan, W. B. F., (2001): Un évènement géologique majeur est-il à l'origine de la reconnexion entre la Méditerranée et la mer Noire, il y a 7 500 ans ? 36 - 8ème Congrès Français de Sédimentologie, Orléans, 219.

Lericolais, G., (1999): Présentation de la mission "BlaSON" et de ses premiers résultats. - Séte (F)

DEA or MASTER 2 using campaign data

André, F., (1999) : Vers une meilleure compréhension de la dernière transgression marine en mer Noire (mission BlaSON 1998).- DEA, Universités de Lille & Paris Sud-Orsay, 80 p.

du Fornel du Roure de Paulin, E., (1999) : Architecture du cône profond du Danube en sismique 2D. DEA, Université Montpellier 2, 46 p.

Thesis using campaign data

Yanchilina Anastasia G (2016). Excess Freshwater Outflow from the Black Sea-Lake during Glacial and Deglacial Periods and Delayed Entry of Marine Water in the Early Holocene Require Evolving Sills. PhD Thesis, University of Columbia.

Major, C. O., (2002): Non-eustatic controls on sea-level change in semi-enclosed basin.- PhD, Columbia University, 223 p.

Popescu, I., (2002) : Analyse des processus sédimentaires récents dans l'éventail profond du Danube (mer Noire). PhD, Université de Bretagne Occidentale-Université de Bucarest, 282 p.

Popescu, I., (2002) : Analyse des processus sédimentaires récents dans l'éventail profond du Danube (mer Noire). Université de Bretagne Occidentale-Université de Bucarest, 282 p.